DANTE: A Modern Adaptation of Dante’s Inferno

Abandon all hope, ye who enter here
~ Sign Dante see as he enters hell
There’s a Dante in everyone…You don’t have to be a 13th century poet to go through hell
~ Playwright Raul Herrera
One of the toughest things to do in theater, I believe, is taking a classic, in this case a 14th century timeless poem, and make it relevant in the 21st century. The audience must connect with the story and feel a sense of satisfaction that they genuinely understood and realize how and if it affects their everyday life. This fresh and exciting revision satisfies those requirements. Told from a hip-hop viewpoint, Dante is as prevalent now as it was when author Dante Alighieri completely the work in 1320. It took him twelve years to finish it. This introspective piece delves deep into the psyche as Virgil and Dante (excellent performances by Walter Finnie and Kyland Turner, respectively) travel throughout hell. They go to every inch of the forbidden zone and somehow survive.
In the beginning, hell is a mess. Literally, messy. There’s a pile of dirty laundry smacked in the middle of the room, so you know Satan does not keep house. Virgil follows Dante’s lead through all nine circles of hell. First level is Limbo where Virgil meets Shakespeare and Homer. These wretched souls are doomed for not being baptized and not believing in GOD. Nothing too serious or their own fault. Things go terribly south beyond the first level. Circle number 2 is lust. Who doesn’t have a sexy story to tell?
Living in this decadent realm are Cleopatra, Helen of Troy, Paris and other poor fools who got caught in their individual sexual escapades. The main focus in this area are Francesca and her lover/former brother-in-law Paolo. Paolo is the younger brother of Francesca’s deformed looking husband Giovanni. Their marriage was a political one. Francesca’s father believed that an alliance between his daughter and Giovanni would create and maintain peace. What he had not counted on was his daughter carrying on an almost ten-year affair with Paolo. Giovanni discovered them in bed one night and killed them both. Now the two spirits are in the second circle being carried away by the wind always missing each other. Love is a lonely bitch!! In playwright Raul Herrera’s version, Francesca is a groupie. Someone pointed out that, “love is something you feel and lust is something you do.”
Moving along to the third circles (gluttony), fourth (greed) and fifth (wrath). Reaching the sixth floor is where heresy lives. In fact, there are two politicos who according to Dante filibustered each other to death. Such a sad and pathetic way to die. Throughout the journey, Dante desperately misses his true love Beatrice (the talented Alexis Martinez). She is seen briefly in the beginning. Standing tall and beautiful with wings made possible by extraordinary lighting. Eventually, she leads the dynamic duo from Purgatory to Heaven. Paolo aches for her deeply but, must continue his journey with Virgil at his side. The remaining circles, the seventh is violence, the eight is fraud and the final one number nine is treachery, which must be the most painful of all the circles. Here, sinners are punished for doing wrong against the people they cared and loved deeply. These dead souls chew on their “loved ones” brain from the back of the head. Jesus’ betrayer Judas Iscariot lives here. These people are tied by ice. They get no warmth or light from the sun and obviously no water to sip on. The tragedy in the treachery is a painful one.
Under the direction of Cynthia Ettinger, she executes Herrera’s vision wonderfully. The hip-hop influence is felt from beginning to end. Everyone has something to say about something and it comes out so eloquently it’s mind-blowing. Wilkie Ferguson serves as a talented musical director to a 3-man band, who makes sure that every pulsating beat complements what the actor are expressing. A bit of a rhythmic map that follows the course throughout the story. Diane Luby Lane did an excellent job in adapting the epic poem into a modern spoken word performance. Hip-hop and love and hypotonic words make Dante a great show to watch and fully enjoy.
Dante: A Contemporary Adaption of Dante’s Inferno plays Friday, July 28th at 8 p.m. and ends this Saturday, July 29th at 8 p.m. at The Actors’ Gang Theater, located at 9070 Venice Blvd, in Culver City. For ticket information, please call 310-838-4264 or visit www.theactorsgang.com.

# To do
Keep only the lines below with "counted".

# Input
Geometry and vibrations, computed (gas phase, Å, at the energy minimum)

**C(#C[C@H]1NCN[C@H]2CC[C@@H]12)c1cc[nH]c1/N=C\c1cc[nH]c1, C17H19N5**

Vibrational wavenumbers, cm⁻¹: 25, 33, 48, 53, 68, 87, 103, 142, 174, 186, 197, 205, 259, 266, 283, 326, 368, 376, 414, 452, 480, 492, 501, 519, 533, 547, 590, 631, 635, 637, 645, 662, 680, 691, 700, 719, 733, 758, 803, 820, 832, 845, 854, 861, 873, 903, 908, 915, 936, 941, 968, 979, 985, 1004, 1019, 1079, 1082, 1093, 1096, 1100, 1102, 1119, 1147, 1165, 1166, 1176, 1198, 1206, 1242, 1250, 1252, 1264, 1268, 1272, 1291, 1313, 1326, 1335, 1354, 1358, 1379, 1391, 1406, 1410, 1455, 1462, 1474, 1477, 1493, 1497, 1505, 1510, 1519, 1529, 1583, 1595, 1670, 2293, 2952, 2993, 3015, 3062, 3068, 3078, 3089, 3104, 3123, 3140, 3245, 3257, 3277, 3280, 3286, 3477, 3532, 3681, 3682
Zero-point energy: 897 kJ/mol
Entropy at 298.15 K (vibrations below 60 cm^-1 counted as 60): 583.3 J/(mol K)
Rotational constants (GHz): 0.474, 0.211, 0.186

41
C(#C[C@H]1NCN[C@H]2CC[C@@H]12)c1cc[nH]c1/N=C\c1cc[nH]c1
C 0.620 1.691 2.452
N -0.284 3.184 0.590
C 1.721 -2.122 -2.312
C -1.017 2.461 -0.179
H 1.692 -2.480 0.711
C 1.144 -1.671 0.217
N 0.004 3.786 2.855
H -3.284 -1.119 1.547
H -1.104 2.842 -1.195
C -0.130 -3.165 -1.150
N -0.197 -2.200 -0.075
N 0.331 -2.549 -2.387
C 1.922 -0.828 -3.127
H 0.455 0.151 -1.825
C 0.040 2.824 1.886
H 1.304 -0.721 -4.016
C 1.923 -1.267 -1.036
H -2.522 0.893 -2.041
H -3.872 -1.161 -0.891
H 2.057 0.900 -1.653
C -3.223 -0.427 -0.449
C 0.905 2.006 3.817
H -1.124 -3.576 -1.323
N -2.970 -0.420 0.900
C -2.114 0.583 1.218
H -0.333 4.716 2.689
C 0.508 3.298 4.034
C 1.040 -0.529 1.122
H -1.771 0.726 2.226
C -2.528 0.614 -1.001
C -1.812 1.268 0.052
H 2.430 -2.943 -2.468
H 2.970 -0.680 -3.382
H 2.987 -1.219 -0.799
H 0.535 3.903 4.922
H 1.355 1.345 4.536
H 0.191 -3.164 -3.177
C 1.528 -0.026 -1.863
H -0.789 -1.430 -0.376
C 0.889 0.488 1.760
H 0.523 -3.982 -0.810

**C#C[C@]12CCC[C@H]1CN[C@](OC)([N+](=O)[O-])N2, C10H15N3O3**

Vibrational wavenumbers, cm⁻¹: 38, 84, 93, 111, 120, 146, 159, 182, 213, 228, 283, 311, 338, 362, 369, 391, 430, 492, 499, 520, 530, 574, 598, 624, 651, 661, 667, 723, 756, 770, 822, 847, 860, 880, 894, 935, 970, 997, 1011, 1050, 1069, 1078, 1102, 1114, 1138, 1175, 1186, 1209, 1217, 1221, 1228, 1280, 1294, 1302, 1333, 1339, 1356, 1359, 1375, 1382, 1405, 1456, 1477, 1486, 1493, 1498, 1509, 1513, 1513, 1517, 1616, 2164, 3034, 3047, 3057, 3059, 3060, 3077, 3095, 3108, 3114, 3116, 3120, 3168, 3460, 3550, 3561
Zero-point energy: 671 kJ/mol
Entropy at 298.15 K (vibrations below 60 cm^-1 counted as 60): 501.5 J/(mol K)
Rotational constants (GHz): 0.892, 0.483, 0.402

31
C#C[C@]12CCC[C@H]1CN[C@](OC)([N+](=O)[O-])N2
C 0.842 -0.135 -0.777
H -1.336 -2.332 -2.129
H 2.201 -1.049 -2.175
C 1.409 1.159 -1.183
H -0.753 0.394 -2.165
N -1.506 0.647 0.581
C 1.870 2.228 -1.495
C -1.643 -0.425 -0.396
H 2.272 3.176 -1.755
H 2.517 -1.512 -0.502
C 1.730 -1.311 -1.227
H -1.627 -1.374 0.140
C -0.405 -1.766 -2.160
H -2.621 -0.332 -0.866
N 0.677 -0.244 0.676
O -0.435 3.013 1.017
H -1.643 1.571 0.194
H -2.231 0.999 2.936
H -0.140 -1.624 -3.208
O 1.351 2.207 1.941
H -1.364 0.321 4.338
C -1.263 0.890 3.421
C -0.283 0.578 1.291
H 1.173 -3.284 -1.993
C -0.545 -0.406 -1.456
H 1.551 -0.206 1.182
N 0.261 2.092 1.416
O -0.373 0.144 2.597
H -0.848 1.873 3.651
C 0.747 -2.456 -1.430
H 0.414 -2.835 -0.463

**C#C[C@]12CCC[C@H]1CN[C@@](OC)([N+](=O)[O-])N2, C10H15N3O3**

# Result
Entropy at 298.15 K (vibrations below 60 cm^-1 counted as 60): 583.3 J/(mol K)
Entropy at 298.15 K (vibrations below 60 cm^-1 counted as 60): 501.5 J/(mol K)